Material:
+++
# Crystal structure (computed, machine-learned potential, ±3 kJ/mol per atom)

### TbAsO4
Space group I4_1/amd (No. 141), 24 atoms in the conventional cell, origin choice 2
Cell: a = 7.085 Å, c = 6.310 Å
Tb ×4 at 0.0000 0.7500 0.6250; neighbours 8 O at 2.31–2.43 Å
As ×4 at 0.5000 0.2500 0.6250; neighbours 4 O at 1.68 Å
O ×16 at 0.0000 0.4308 0.7025; neighbours 1 As at 1.68 Å, 2 Tb at 2.31–2.43 Å
Volume 79.2 Å³ per formula unit, formation energy -1575 kJ/mol
Same arrangement of atoms: YbVO4, LuVO4, PrPO4, NdAsO4
+++

Request:
Copy the lines further up from the one with "Same arrangement" on.

Reply:
Same arrangement of atoms: YbVO4, LuVO4, PrPO4, NdAsO4